Mixtures of solids and their lowest-energy products at 0 K (calculated, machine-learned potential)

La2Se3 + Li2Se: no products of lower energy found
3 SiTe2 + 2 U = 3 Si + 2 UTe3   -675 ± 40 kJ/mol
3 ThBr4 + 4 Lu = 3 Th + 4 LuBr3   -234 ± 40 kJ/mol
ScI3 + In: no products of lower energy found
OsS2 + Ac2S3: no products of lower energy found
In2O3 + Pd: no products of lower energy found
Cs2S + CoS = Cs2CoS2   -70 ± 11 kJ/mol
2 ReCl4 + Pt = PtCl2 + 2 ReCl3   -34 ± 20 kJ/mol

One line above contains "SiTe2". Quote it in full.

3 SiTe2 + 2 U = 3 Si + 2 UTe3   -675 ± 40 kJ/mol